Laina Turner, Author
L.C. Turner, Author

When to quit your current writing project

When to quit your current writing project.

I’m not a big fan of quitting. I think if you start something you should see it through. It’s why I never have half empty wine bottles around my house. I see that baby to the end. Each and every time.

I’m so not a quitter.

<<<
# Relaxed crystal structure (computed, ±0.05 eV per atom)

Sc3In
Space group P6_3/mmc (No. 194), 8 atoms in the conventional cell
Cell: a = 6.405 Å, c = 5.152 Å
Sc ×6; neighbours 4 In at 3.16–3.20 Å, 8 Sc at 3.18–3.23 Å
In ×2; neighbours 12 Sc at 3.16–3.20 Å
Volume 91.5 Å³ per formula unit, formation energy -1.33 eV per formula unit

-----

# NaLaH2S2O9 polymorphs (computed, ±10 kJ/mol)

1) P3_1, 181.9 Å³ per formula unit, energy above the lowest 0.0 kJ/mol; a = 6.994 Å, c = 12.881 Å
   Na: 8 O at 2.39–2.96 Å
   La: 9 O at 2.46–2.60 Å
   H: 1 O at 0.97 Å
   S: 4 O at 1.46–1.49 Å
   O: 0 to 1 S at 1.46–1.49 Å, 1 La at 2.46–2.60 Å, 0 to 1 Na at 2.39–2.96 Å, 0 to 2 H at 0.97 Å
2) P3_121, 184.1 Å³ per formula unit, energy above the lowest 4.7 kJ/mol; a = 7.035 Å, c = 12.884 Å
   Na: 8 O at 2.45–2.88 Å
   La: 9 O at 2.49–2.58 Å
   H: 1 O at 0.96 Å
   S: 4 O at 1.47 Å
   O: 0 to 1 S at 1.47 Å, 0 to 1 Na at 2.45–2.88 Å, 1 La at 2.49–2.58 Å, 0 to 2 H at 0.96 Å

---

# NaLaMnWO6 polymorphs (±1.5 kcal/mol)

a) F-43m, 124.6 Å³ per formula unit, energy above the lowest 29.2 kcal/mol
   Na: 12 O at 2.80 Å
   La: 12 O at 2.80 Å
   Mn: 6 O at 2.07 Å
   W: 6 O at 1.90 Å
   O: 1 W at 1.90 Å, 1 Mn at 2.07 Å, 2 Na at 2.80 Å, 2 La at 2.80 Å
b) P2_1, 123.9 Å³ per formula unit, energy above the lowest 0.0 kcal/mol
   Na: 8 O at 2.35–2.95 Å
   La: 11 O at 2.39–3.36 Å
   Mn: 6 O at 2.11–2.19 Å
   W: 6 O at 1.81–2.10 Å
   O: 1 W at 1.81–2.10 Å, 1 Mn at 2.11–2.19 Å, 0 to 2 Na at 2.35–2.95 Å, 0 to 4 La at 2.39–3.36 Å

---

# NaLaO2 polymorphs (±0.6 kcal/mol)

a) C2/c, 65.1 Å³ per formula unit, relative energy 2.3 kcal/mol
   Na: 6 O at 2.45–3.01 Å
   Na: 6 O at 2.44–3.01 Å
   La: 6 O at 2.40–2.45 Å
   La: 6 O at 2.41–2.46 Å
   O: 3 Na at 2.44–3.01 Å, 3 La at 2.45–2.46 Å
   O: 3 La at 2.40–2.45 Å, 3 Na at 2.53–3.01 Å
b) I4_1/amd, 65.2 Å³ per formula unit, relative energy 0.0 kcal/mol
   Na: 4 O at 2.43 Å
   La: 6 O at 2.43–2.46 Å
   O: 3 La at 2.43–2.46 Å, 2 Na at 2.43 Å
c) R-3m, 64.0 Å³ per formula unit, relative energy 4.5 kcal/mol
   Na: 6 O at 2.62 Å
   La: 6 O at 2.43 Å
   O: 3 La at 2.43 Å, 3 Na at 2.62 Å

---

# NaLaS2 polymorphs (±3 kJ/mol)

a) R-3m, 100.2 Å³ per formula unit, energy above the lowest 0.0 kJ/mol; a = 4.193 Å, c = 19.745 Å
   Na (0.667, 0.333, 0.833): 6 S at 2.97 Å
   La (0.000, 0.000, 0.000): 6 S at 2.89 Å
   S (0.333, 0.667, 0.920): 3 La at 2.89 Å, 3 Na at 2.97 Å

b) I4_1/amd, 100.0 Å³ per formula unit, energy above the lowest 2.1 kJ/mol; a = 5.769 Å, c = 12.026 Å; origin choice 2
   Na (0.000, 0.250, 0.875): 6 S at 2.89–3.14 Å
   La (0.500, 0.250, 0.125): 6 S at 2.87–2.89 Å
   S (0.500, 0.250, 0.364): 3 La at 2.87–2.89 Å, 3 Na at 2.89–3.14 Å

c) P4/mmm, 97.7 Å³ per formula unit, energy above the lowest 30.9 kJ/mol; a = 4.165 Å, c = 5.633 Å
   Na (0.500, 0.500, 0.000): 6 S at 2.82–2.95 Å
   La (0.000, 0.000, 0.500): 6 S at 2.82–2.95 Å
   S (0.500, 0.500, 0.500): 2 Na at 2.82 Å, 4 La at 2.95 Å
   S (0.000, 0.000, 0.000): 2 La at 2.82 Å, 4 Na at 2.95 Å

---

# NaLaSe2O6 polymorphs (±6 kJ/mol)

1) R3, 155.6 Å³ per formula unit, energy above the lowest 114.8 kJ/mol; a = 5.634 Å, c = 16.976 Å
   Na: 6 O at 2.56–2.64 Å
   La: 6 O at 2.41–2.49 Å
   Se: 3 O at 1.70 Å
   O: 1 Se at 1.70 Å, 1 La at 2.41–2.49 Å, 1 Na at 2.56–2.64 Å
2) P2_1/c, 144.3 Å³ per formula unit, energy above the lowest 0.0 kJ/mol; a = 6.653 Å, b = 6.732 Å, c = 13.508 Å, β = 107.4 °
   Na: 6 O at 2.28–3.02 Å
   La: 10 O at 2.47–2.83 Å
   Se: 3 O at 1.68–1.71 Å
>>>
Back to the page.

But there can come a time in a writer’s life where you need to know when to hit the delete key and walk away (am I the only one who thought of Kenny Rogers with that sentence)?

Sometimes the story you’re working on so hard to get to come to fruition isn’t going to happen. No matter how much time and effort you put into it.

When to quit your current writing project

I’ve recently had to make that difficult decision myself. I was organizing my files. A method of procrastination but something that really needed to be done. I realized I had 5 books I’d started writing but never finished. Some I’m only a few thousand words in, a couple 20K or more. But they’ve sat on my cyber shelf for 2 years now, some even longer.  When I was reading through them to jog my memory on what they were about, I wasn’t impressed.

I didn’t like what I was reading, I didn’t even hate it which in my opinion is worse. I take hate over apathy any day. I think emotion is important. I felt blah about what I was reading. I didn’t have a glimmer of emotion unless you count the dread I felt at the idea of making myself finish some of these. Not a good position to be in when you’re a writer.

So it got me thinking. Why didn’t I delete them and move on? Save me the headache and the stress of dwelling on it.

I felt I had so much work in some of those drafts it would be such a waste to delete them without even trying to revisit them. After all, time is money and to throw those out would be throwing away money. It doesn’t make good business sense to throw away money.

So I did some thinking and came up with a list of questions to ask myself to determine what I should do.

  • Is the story good and I’m no longer interested, or is it a bad plot?
  • Do I like the characters?
  • Is the genre one I still want to write?
  • Does the book fit into my 5-year author plan?
  • What was my feeling about the book when I started it? Do I even remember?
  • Do I think the draft is one I might be interested in pursuing in the future?
  • Is it going to hurt anything by not finishing it?
  • Why didn’t I finish it before?

None of the questions are that deep, but I started writing those stories for a reason. I liked them a one time. Yet I also stopped them for a reason. So I needed to figure out what these reasons were.

After I made my list of questions and answered them I didn’t feel much closer to a solution. I finally asked myself one thing.

Do I want to work on this anymore? If the answer was no, I hit delete. Out of my files and out of my mind.

I was done thinking about it. Wasting valuable time I could put to better use.

I didn’t delete all of them but the ones I did…It felt so liberating. I’ve had these on the back of my mind for so long. Feeling guilty because I wasn’t working on them but not working on them because I didn’t like where the story was headed so had no motivation. It was such a relief to be done and move on.

As a writer, I have to feel connected to my stories. I need to feel passionate, or at least interested in what I am writing. If I don’t then there’s no need to waste my time. None of us can force the creativity. To an extent.

I say to an extent because starting a story and not finishing is a bad habit to get into and one often used by authors to procrastinate. If you want to be a professional author you can’t just write when you’re moved to do so. That’s not how it works. Your writing must be taken seriously and treated like a job.

____________
Crystal structures (calculated, ±0.7 kcal/mol per atom)

Ca4Mn4O11
Space group P4/mmm (No. 123), 19 atoms in the conventional cell
Cell: a = 5.318 Å, c = 7.459 Å
Ca ×2 at 0.0000 0.5000 0.5000; neighbours 10 O at 2.54–2.66 Å
Ca ×2 at 0.0000 0.5000 0.0000; neighbours 12 O at 2.66–2.76 Å
Mn ×2 at 0.0000 0.0000 0.2475; neighbours 5 O at 1.85–1.87 Å
Mn ×2 at 0.5000 0.5000 0.2577; neighbours 6 O at 1.81–1.92 Å
O ×1 at 0.0000 0.0000 0.0000; neighbours 2 Mn at 1.85 Å, 4 Ca at 2.66 Å
O ×1 at 0.5000 0.5000 0.5000; neighbours 2 Mn at 1.81 Å, 4 Ca at 2.66 Å
O ×1 at 0.5000 0.5000 0.0000; neighbours 2 Mn at 1.92 Å, 4 Ca at 2.66 Å
O ×8 at 0.2471 0.2471 0.2707; neighbours 2 Mn at 1.87–1.90 Å, 4 Ca at 2.54–2.76 Å
Volume 210.9 Å³ per formula unit, formation energy -1095 kcal/mol

Ca5Mn8O13
Space group R3m (No. 160), 78 atoms in the conventional cell
Cell: a = 3.238 Å, c = 101.737 Å
Ca ×3 at 0.6667 0.3333 0.7936; neighbours 6 O at 2.33 Å
Ca ×3 at 0.6667 0.3333 0.8699; neighbours 6 O at 2.33 Å
Ca ×3 at 0.0000 0.0000 0.9219; neighbours 6 O at 2.33 Å
Ca ×3 at 0.3333 0.6667 0.9775; neighbours 6 O at 2.33 Å
Ca ×3 at 0.6667 0.3333 0.9497; neighbours 6 O at 2.34 Å
Mn ×3 at 0.3333 0.6667 0.6701; neighbours 6 O at 2.24 Å
Mn ×3 at 0.0000 0.0000 0.6945; neighbours 6 O at 2.24 Å
Mn ×3 at 0.6667 0.3333 0.7189; neighbours 6 O at 2.24 Å
Mn ×3 at 0.3333 0.6667 0.7433; neighbours 6 O at 2.24 Å
Mn ×3 at 0.0000 0.0000 0.7677; neighbours 6 O at 2.24 Å
Mn ×3 at 0.3333 0.6667 0.8196; neighbours 6 O at 2.24 Å
Mn ×3 at 0.0000 0.0000 0.8440; neighbours 6 O at 2.24 Å
Mn ×3 at 0.3333 0.6667 0.8959; neighbours 6 O at 2.25 Å
O ×3 at 0.6667 0.3333 0.6823; neighbours 6 Mn at 2.24 Å
O ×3 at 0.3333 0.6667 0.7067; neighbours 6 Mn at 2.24 Å
O ×3 at 0.0000 0.0000 0.7311; neighbours 6 Mn at 2.24 Å
O ×3 at 0.6667 0.3333 0.7555; neighbours 6 Mn at 2.24 Å
O ×3 at 0.3333 0.6667 0.7799; neighbours 3 Mn at 2.25 Å, 3 Ca at 2.33 Å
O ×3 at 0.0000 0.0000 0.8073; neighbours 3 Mn at 2.25 Å, 3 Ca at 2.33 Å
O ×3 at 0.3333 0.6667 0.8562; neighbours 3 Mn at 2.25 Å, 3 Ca at 2.33 Å
O ×3 at 0.6667 0.3333 0.8318; neighbours 6 Mn at 2.24 Å
O ×3 at 0.0000 0.0000 0.8836; neighbours 3 Mn at 2.25 Å, 3 Ca at 2.33 Å
O ×3 at 0.6667 0.3333 0.9082; neighbours 3 Mn at 2.25 Å, 3 Ca at 2.33 Å
O ×3 at 0.3333 0.6667 0.9358; neighbours 6 Ca at 2.34 Å
O ×3 at 0.0000 0.0000 0.9636; neighbours 6 Ca at 2.34 Å
O ×3 at 0.6667 0.3333 0.9912; neighbours 3 Mn at 2.24 Å, 3 Ca at 2.33 Å
Volume 307.8 Å³ per formula unit, formation energy -1499 kcal/mol

Ca8Mn8O23
Space group P1 (No. 1), 156 atoms in the conventional cell
Cell: a = 10.520 Å, b = 10.609 Å, c = 14.944 Å, α = 90.03 °, β = 90.19 °, γ = 90.15 °
Ca: neighbours 8 to 12 O at 2.22–3.15 Å
Mn: neighbours 4 to 6 O at 1.81–2.05 Å
O: neighbours 2 Mn at 1.81–2.05 Å, 3 to 4 Ca at 2.22–3.15 Å
Volume 416.9 Å³ per formula unit, formation energy -2288 kcal/mol

Ca3Mn2O7
Space group Cmc2_1 (No. 36), 48 atoms in the conventional cell
Cell: a = 19.341 Å, b = 5.224 Å, c = 5.230 Å
Ca ×4 at 0.0000 0.7522 0.7809; neighbours 12 O at 2.35–3.07 Å
Ca ×8 at 0.8134 0.7547 0.7239; neighbours 9 O at 2.27–2.95 Å
Mn ×8 at 0.9021 0.2504 0.7497; neighbours 6 O at 1.88–1.92 Å
O ×4 at 0.0000 0.3047 0.7411; neighbours 2 Mn at 1.92 Å, 4 Ca at 2.35–2.89 Å
O ×8 at 0.5869 0.4588 0.5412; neighbours 2 Mn at 1.89 Å, 4 Ca at 2.36–2.95 Å
O ×8 at 0.6070 0.9596 0.4599; neighbours 2 Mn at 1.88 Å, 4 Ca at 2.27–3.07 Å
O ×8 at 0.6955 0.7117 0.7543; neighbours 1 Mn at 1.90 Å, 5 Ca at 2.30–2.85 Å
____________

If you bail on a WIP (work in progress) every time you don’t feel like working on it anymore, you may never finish a book. I know I sure wouldn’t. Writing is hard work.

Pasted in at this point: a data listing
~~~
## Crystal structure (computed, machine-learned potential, ±0.05 eV per atom)

NiH6S2O12
Space group P-1 (No. 2), 21 atoms in the conventional cell
Cell: a = 5.027 Å, b = 5.990 Å, c = 7.855 Å, α = 106.08 °, β = 106.44 °, γ = 95.74 °
Ni ×1; neighbours 4 O at 1.76–1.88 Å
H ×2; neighbours 1 O at 0.99 Å
H ×2; neighbours 1 O at 1.00 Å
H ×2; neighbours 1 O at 0.97 Å
S ×2; neighbours 3 O at 1.43–1.46 Å, 1 S at 2.49 Å
O ×2; neighbours 1 H at 1.00 Å, 1 O at 1.43 Å, 1 Ni at 1.88 Å
O ×2; neighbours 1 H at 0.97 Å, 1 Ni at 1.76 Å
O ×2; neighbours 1 H at 0.99 Å, 1 O at 1.43 Å
O ×2; neighbours 1 S at 1.43 Å
O ×2; neighbours 1 S at 1.43 Å
O ×2; neighbours 1 S at 1.46 Å
Volume 213.9 Å³ per formula unit, formation energy -17.06 eV per formula unit
~~~

Successful authors spend time on writing whether they’re in the mood or not. It’s like everything else it’s not going to fun or may all the time. Sometimes it will downright suck, but you must push yourself.

So how can you tell if there’s no hope and you should kick your draft to the curb or if you’re just stuck and need to push yourself to finish?

I believe it comes down to how you are emotionally connected to the piece you’re writing. When writing gets tough but you are emotionally invested you will want to finish no matter how hard it is. If you’re apathetic about a piece, then it’s probably not worth your time.

If you find yourself feeling that way about everything you write, then you may have more of confidence and motivation issue. Another set of problems all authors faced from time to time. We are typically our own worst critic, and there are many successful authors who don’t actually love the act of writing because it’s hard.

But the difference between those who are successful and those who aren’t? The successful ones did it anyway.

So choose wisely what you don’t finish!Laina Turner Signature